In this project, Naive Bayes is used to classify poems of two persian poets, "Hafez" and "Saadi".
import pandas as pd
import re
import math
First, we read the data from .csv file.
data = pd.read_csv("./Data/train_test.csv", encoding="utf-8")
(simulation data from elsewhere)
+++
Computed conformers (gas phase, atoms numbered as in the SMILES, hydrogens last, ±0.1 kcal/mol)

CN(C)C/C=C\COS(C)(=O)=O

conformer: shape | energy above the lowest (kcal/mol)
1: C1-N2-C4-C5 -176°; N2-C4-C5-C6 61°; C5-C6-C7-O8 -121°; C6-C7-O8-S9 159°; C7-O8-S9-C10 -85° | 0.00
2: C1-N2-C4-C5 -71°; N2-C4-C5-C6 113°; C5-C6-C7-O8 -114°; C6-C7-O8-S9 173°; C7-O8-S9-C10 180° | 0.43
3: C1-N2-C4-C5 -167°; N2-C4-C5-C6 -115°; C5-C6-C7-O8 120°; C6-C7-O8-S9 -170°; C7-O8-S9-C10 -177° | 0.48
4: C1-N2-C4-C5 170°; N2-C4-C5-C6 130°; C5-C6-C7-O8 115°; C6-C7-O8-S9 -71°; C7-O8-S9-C10 -149° | 0.68
5: C1-N2-C4-C5 168°; N2-C4-C5-C6 122°; C5-C6-C7-O8 115°; C6-C7-O8-S9 -180°; C7-O8-S9-C10 -179° | 0.88

NC(=O)[C@@H](NCOCCl)c1c[nH]c(CCO)n1

1: H18-N1-C2-O3 173°; N1-C2-C4-N5 -15°; C2-C4-N5-C6 -87°; C4-N5-C6-O7 -61°; N5-C6-O7-C8 167°; hydrogen bond N5-H···N17 2.16 Å; hydrogen bond N12-H···O16 2.19 Å | 0.00
2: H18-N1-C2-O3 -163°; N1-C2-C4-N5 175°; C2-C4-N5-C6 -63°; C4-N5-C6-O7 -54°; N5-C6-O7-C8 163°; hydrogen bond N1-H···N17 2.30 Å; hydrogen bond O16-H···N17 2.05 Å | 2.09
3: H18-N1-C2-O3 -12°; N1-C2-C4-N5 176°; C2-C4-N5-C6 -63°; C4-N5-C6-O7 -55°; N5-C6-O7-C8 167°; hydrogen bond N1-H···N17 2.20 Å; hydrogen bond N12-H···O16 2.15 Å | 2.23
4: H18-N1-C2-O3 169°; N1-C2-C4-N5 -75°; C2-C4-N5-C6 -47°; C4-N5-C6-O7 -70°; N5-C6-O7-C8 143°; hydrogen bond N1-H···N17 2.10 Å; hydrogen bond N12-H···O16 2.16 Å | 2.78
5: H18-N1-C2-O3 -174°; N1-C2-C4-N5 140°; C2-C4-N5-C6 175°; C4-N5-C6-O7 84°; N5-C6-O7-C8 62°; hydrogen bond N12-H···O16 2.19 Å | 3.43

O=C[C@@H]1C[C@H]1F

conformer: shape; energy above the lowest (kcal/mol)
1: O1-C2-C3-C4 27°; 0.00
2: O1-C2-C3-C4 -146°; 1.55

C=CCOC(=O)c1cccc(N(C)C)c1

conformer: shape | energy above the lowest (kcal/mol)
1: C1-C2-C3-O4 117°; C2-C3-O4-C5 80°; C3-O4-C5-O6 0°; O4-C5-C7-C8 2°; C10-C11-N12-C13 163° | 0.00
2: C1-C2-C3-O4 124°; C2-C3-O4-C5 176°; C3-O4-C5-O6 0°; O4-C5-C7-C8 -2°; C10-C11-N12-C13 -20° | 0.10
3: C1-C2-C3-O4 -3°; C2-C3-O4-C5 174°; C3-O4-C5-O6 -1°; O4-C5-C7-C8 -4°; C10-C11-N12-C13 19° | 0.18
4: C1-C2-C3-O4 -124°; C2-C3-O4-C5 -176°; C3-O4-C5-O6 0°; O4-C5-C7-C8 -178°; C10-C11-N12-C13 164° | 0.36
5: C1-C2-C3-O4 0°; C2-C3-O4-C5 -179°; C3-O4-C5-O6 0°; O4-C5-C7-C8 -180°; C10-C11-N12-C13 -17° | 0.38

CC(=O)Nc1c(C)c(S(=O)(=O)c2nnsn2)cc(CC(N)=O)c1F

1: C1-C2-N4-C5 -170°; C2-N4-C5-C6 -64°; C6-C8-S9-O10 179°; C8-S9-C12-N13 56°; C17-C18-C19-C20 93° | 0.00
2: C1-C2-N4-C5 172°; C2-N4-C5-C6 63°; C6-C8-S9-O10 55°; C8-S9-C12-N13 135°; C17-C18-C19-C20 103° | 0.91
3: C1-C2-N4-C5 171°; C2-N4-C5-C6 64°; C6-C8-S9-O10 -36°; C8-S9-C12-N13 66°; C17-C18-C19-C20 103° | 1.36
4: C1-C2-N4-C5 171°; C2-N4-C5-C6 64°; C6-C8-S9-O10 49°; C8-S9-C12-N13 -58°; C17-C18-C19-C20 -88° | 1.48
5: C1-C2-N4-C5 170°; C2-N4-C5-C6 62°; C6-C8-S9-O10 -41°; C8-S9-C12-N13 -137°; C17-C18-C19-C20 -104° | 3.02

C[Si](C)(C)C#CCC=O

conformer: shape; energy above the lowest (kcal/mol)
1: C6-C7-C8-O9 139°; 0.00
2: C6-C7-C8-O9 0°; 0.94

* * *

# Conformers, computed (isolated molecules, atoms numbered as in the SMILES, hydrogens last, ±0.1 kcal/mol)

## CCO[C@H](C)[C@@H]1CCOc2[nH]cc(C)c21

conformer: shape | ΔE (kcal/mol)
- 1: C1-C2-O3-C4 179°; C2-O3-C4-C5 -81°; O3-C4-C6-C7 -64° | 0.00
- 2: C1-C2-O3-C4 179°; C2-O3-C4-C5 -140°; O3-C4-C6-C7 55° | 0.17
- 3: C1-C2-O3-C4 -83°; C2-O3-C4-C5 -84°; O3-C4-C6-C7 -64° | 0.79
- 4: C1-C2-O3-C4 80°; C2-O3-C4-C5 -137°; O3-C4-C6-C7 55° | 0.93
- 5: C1-C2-O3-C4 178°; C2-O3-C4-C5 -157°; O3-C4-C6-C7 -160° | 1.47

## CCO[C@H](C)[C@H]1CN[C@H](O)O[C@@H]1N(C)C
+++
.dataframe tbody tr th {
vertical-align: top;
.dataframe thead th {
text-align: right;
text | label | |
0 | چون میرود این کشتی سرگشته که آخر | hafez |
1 | که همین بود حد امکانش | saadi |
2 | ارادتی بنما تا سعادتی ببری | hafez |
3 | خدا را زین معما پرده بردار | hafez |
4 | گویی که در برابر چشمم مصوری | saadi |
As you can see above, we are provided with about 20000 samples and each one is labeled with its poet.
چون میرود این کشتی سرگشته که آخر
First, we need to separate our data into two parts of train set and test set. Eighty percent of data is considered as train set. We need to shuffle the data and then choose 80% for train and leave the rest for test.
We choose a random subset for train and test so that it is not sorted in any specific order and it can represent the entire poems collection better.
train = data.sample(frac = 0.8, random_state = 42)
test = data.drop(train.index)
print("Train Percentage: ", len(train) / (len(test) + len(train)))
print("Test Percentage: ", len(test) / (len(test) + len(train)))
Train Percentage: 0.7999904255828426
Test Percentage: 0.20000957441715736
.dataframe tbody tr th {
vertical-align: top;
.dataframe thead th {
text-align: right;
text | label | |
3128 | سه ماه می خور و نه ماه پارسا میباش | hafez |
8157 | زاهد بنگر نشسته دلتنگ | saadi |
6682 | ولیکن تا به چوگان میزنندش | saadi |
11526 | تا فخر دین عبدالصمد باشد که غمخواری کند | hafez |
7477 | تیغ جفا گر زنی ضرب تو آسایشست | saadi |
Now we need to find all the words in the poems. For this I created a new column which keeps the list of words used in each poem.
train['index'] = train.index
train['words'] = train.text.str.split().to_frame()
.dataframe tbody tr th {
vertical-align: top;
.dataframe thead th {
text-align: right;
text | label | index | words | |
3128 | سه ماه می خور و نه ماه پارسا میباش | hafez | 3128 | [سه, ماه, می, خور, و, نه, ماه, پارسا, میباش] |
8157 | زاهد بنگر نشسته دلتنگ | saadi | 8157 | [زاهد, بنگر, نشسته, دلتنگ] |
6682 | ولیکن تا به چوگان میزنندش | saadi | 6682 | [ولیکن, تا, به, چوگان, میزنندش] |
11526 | تا فخر دین عبدالصمد باشد که غمخواری کند | hafez | 11526 | [تا, فخر, دین, عبدالصمد, باشد, که, غمخواری, کند] |
7477 | تیغ جفا گر زنی ضرب تو آسایشست | saadi | 7477 | [تیغ, جفا, گر, زنی, ضرب, تو, آسایشست] |
In order to find all the words used in the set, I combined all the lists and then converted it to a set in order to remove duplicates.
Some words are commonly used in persian and are not useful in classification.
stop_words = ['دل', 'گر', 'ما', 'هر', 'با', 'ای', 'سر', 'تا', 'چو', 'نه']
Now, I'll separate train data of Hafez and Saadi to do some process on them.
hafez_train = train[train['label'] == "hafez"].drop(['text', 'label', 'index'], axis=1)
saadi_train = train[train['label'] == "saadi"].drop(['text', 'label', 'index'], axis=1)
print("Hafez Count: ", len(hafez_train))
print("Saadi Count: ", len(saadi_train))
Hafez Count: 6753
Saadi Count: 9958
I'll consider each word as a feature. For this purpose, I need to find all distinct words in the train set.
words = []
for poem in train['words']:
words += poem
words = list(set(words))
print("distinct_words_count: ", len(words))
distinct_words_count: 12645
find_prob() function is used to we need to find the conditional probability of each word given the poet. For each word we need to find the number of occurances of it in a poet's poems and divide it by the total number of words used by that poet.
def find_prob(hafez_train, saadi_train):
hafez_words = []
for poem in hafez_train['words']:
hafez_words += poem
print("Hafez_count: ", len(hafez_words))
saadi_words = []
for poem in saadi_train['words']:
saadi_words += poem
print("Saadi_count: ", len(saadi_words))
train_all_word_count = pd.DataFrame(columns=['hafez_count', 'saadi_count'])
for word in words:
train_all_word_count = train_all_word_count.append({'word': word, 'hafez_count': hafez_words.count(word), 'saadi_count': saadi_words.count(word)}, ignore_index=True)
train_all_word_count = train_all_word_count.set_index('word')
train_all_word_count['hafez_prob'] = train_all_word_count['hafez_count'] / train_all_word_count['hafez_count'].sum()
train_all_word_count['saadi_prob'] = train_all_word_count['saadi_count'] / train_all_word_count['saadi_count'].sum()
return train_all_word_count, hafez_words, saadi_words
train_all_word_count, hafez_words, saadi_words = find_prob(hafez_train, saadi_train)
Hafez_count: 50650
Saadi_count: 70650
.dataframe tbody tr th {
vertical-align: top;
.dataframe thead th {
text-align: right;
hafez_count | saadi_count | hafez_prob | saadi_prob | |
word | ||||
دلبند | 1 | 8 | 1.97433e-05 | 0.000113234 |
بدبین | 1 | 0 | 1.97433e-05 | 0 |
احوال | 7 | 4 | 0.000138203 | 5.66171e-05 |
خودپسند | 1 | 0 | 1.97433e-05 | 0 |
شهد | 3 | 7 | 5.923e-05 | 9.908e-05 |
The prior probabilities are calculated below. The prior probability of each poets in the total number of that poet's poems divided by all poems by both poets.
hafez_prob = len(hafez_train) / (len(hafez_train) + len(saadi_train))
saadi_prob = len(saadi_train) / (len(hafez_train) + len(saadi_train))
print("Hafez Probability: ", hafez_prob)
print("Saadi Probability: ", saadi_prob)
Hafez Probability: 0.4041050804859075
Saadi Probability: 0.5958949195140926
At this step, we will eliminate the words which are only used once by Hafez or Saadi as they cannot be distinctive.
# train_all_word_count['all_count'] = train_all_word_count['hafez_count'] + train_all_word_count['saadi_count']
# one_occurance = train_all_word_count[train_all_word_count['all_count'] == 1]
# once_used = list(one_occurance.index)
# words = list(set(words) - set(once_used))
# train_all_word_count = find_prob()
Now we have built our model and need to predict the poet of the test data.
test['index'] = test.index
test['words'] = test.text.str.split().to_frame()
.dataframe tbody tr th {
vertical-align: top;
.dataframe thead th {
text-align: right;
text | label | index | words | |
9 | رفتی و همچنان به خیال من اندری | saadi | 9 | [رفتی, و, همچنان, به, خیال, من, اندری] |
11 | آنجا که تویی رفتن ما سود ندارد | saadi | 11 | [آنجا, که, تویی, رفتن, ما, سود, ندارد] |
13 | اندرونم با تو میآید ولیک | saadi | 13 | [اندرونم, با, تو, میآید, ولیک] |
16 | که خوش آهنگ و فرح بخش هوایی دارد | hafez | 16 | [که, خوش, آهنگ, و, فرح, بخش, هوایی, دارد] |
24 | ناودان چشم رنجوران عشق | saadi | 24 | [ناودان, چشم, رنجوران, عشق] |
In Naive Bayes, we have the strong assumption of independence between each two features.
So, the probability of each poet given the words is proportional to the multiplication of all the probabilities of each word given the poet multiplied by the prior probability which is the probability of each poet in general.
/*
## Bonds broken and formed, computed (gas phase, 298.15 K, bond dissociation enthalpies in kJ/mol, ±3 kJ/mol)

CCc1cc2cccc(-c3ccccc3)c2[nH]1 + O (water) → CCc1cc2cccc(O)c2[nH]1 + c1ccccc1 (benzene); broken C-C in CCc1cc2cccc(-c3ccccc3)c2[nH]1 500.4, O-H in O (water) 496.4; formed C-O in CCc1cc2cccc(O)c2[nH]1 467.7, C-H in c1ccccc1 (benzene) 471.0; ΔH 996.8 - 938.7 = 58.1 kJ/mol
*/
After calculating this probability for Hafez and Saadi, we compare them and decide based on the result.
def predict(df):
for index, row in df.iterrows():
curr_hafez_prob = len(hafez_train) / (len(hafez_train) + len(saadi_train))
curr_saadi_prob = len(saadi_train) / (len(hafez_train) + len(saadi_train))
for word in set(row["words"]):
if word in words:
curr_hafez_prob *=[word, 'hafez_prob']
curr_saadi_prob *=[word, 'saadi_prob'][index, 'hafez_prob'] = curr_hafez_prob[index, 'saadi_prob'] = curr_saadi_prob
df['prediction_is_hafez'] = df['hafez_prob'] >= df['saadi_prob']
prediction_poet = {True: 'hafez', False: 'saadi'}
df['prediction'] = df['prediction_is_hafez'].map(prediction_poet)
.dataframe tbody tr th {
vertical-align: top;
.dataframe thead th {
text-align: right;
text | label | index | words | hafez_prob | saadi_prob | prediction_is_hafez | prediction | |
9 | رفتی و همچنان به خیال من اندری | saadi | 9 | [رفتی, و, همچنان, به, خیال, من, اندری] | 0.000000e+00 | 6.067397e-21 | False | saadi |
11 | آنجا که تویی رفتن ما سود ندارد | saadi | 11 | [آنجا, که, تویی, رفتن, ما, سود, ندارد] | 2.686915e-23 | 5.948826e-22 | False | saadi |
13 | اندرونم با تو میآید ولیک | saadi | 13 | [اندرونم, با, تو, میآید, ولیک] | 0.000000e+00 | 1.970144e-16 | False | saadi |
16 | که خوش آهنگ و فرح بخش هوایی دارد | hafez | 16 | [که, خوش, آهنگ, و, فرح, بخش, هوایی, دارد] | 7.862324e-25 | 0.000000e+00 | True | hafez |
24 | ناودان چشم رنجوران عشق | saadi | 24 | [ناودان, چشم, رنجوران, عشق] | 4.217595e-06 | 8.562444e-06 | False | saadi |
In order to evaluate how good our model is, we use:
- Recall
- Precision
- Accuracy
def evaluate(df):
df['correct'] = (df['label'] == df['prediction'])
correct_count = (df['correct']).sum()
correct_hafez = (df[['correct', 'prediction_is_hafez']].all(axis='columns')).sum()
all_hafez = (df['label'] == 'hafez').sum()
all_hafez_detected = (df['prediction'] == 'hafez').sum()
accuracy = correct_count / len(test)
precision = correct_hafez / all_hafez_detected
recall = correct_hafez / all_hafez
print("Recall: ", recall)
print("Precision: ", precision)
print("Accuracy: ", accuracy)
Recall: 0.7225225225225225
Precision: 0.7229567307692307
Accuracy: 0.7790808999521303
If a word is used only in one poet's work, the probability of it given the other poet, will be zero and as we multiply the probabilities, the result will be zero not considering any other features.
In order to fix this, we add a fixed alpha to the count of all words in its poet's collection and add count * alpha to the denominator.
alpha = 0.5
train_all_word_count['hafez_prob'] = (train_all_word_count['hafez_count'] + alpha) / (train_all_word_count['hafez_count'].sum() + (len(set(hafez_words + saadi_words))* alpha))
train_all_word_count['saadi_prob'] = (train_all_word_count['saadi_count'] + alpha) / (train_all_word_count['saadi_count'].sum() + (len(set(saadi_words + hafez_words))* alpha))
Recall: 0.7375375375375376
Precision: 0.7767235926628716
Accuracy: 0.8109143130684539
data['index'] = data.index
data['words'] = data.text.str.split().to_frame()
hafez_data = data[data['label'] == "hafez"].drop(['text', 'label', 'index'], axis=1)
saadi_data = data[data['label'] == "saadi"].drop(['text', 'label', 'index'], axis=1)
words = []
for poem in data['words']:
words += poem
words = list(set(words))
print("distinct_words_count: ", len(words))
train_all_word_count, hafez_words, saadi_words = find_prob(hafez_data, saadi_data)
eval_data = pd.read_csv("./Data/evaluate.csv", encoding="utf-8")
alpha = 0.5
train_all_word_count['hafez_prob'] = (train_all_word_count['hafez_count'] + alpha) / (train_all_word_count['hafez_count'].sum() + (len(set(hafez_words + saadi_words)) * alpha))
train_all_word_count['saadi_prob'] = (train_all_word_count['saadi_count'] + alpha) / (train_all_word_count['saadi_count'].sum() + (len(set(hafez_words + saadi_words)) * alpha))
eval_data['index'] =
eval_data['words'] = eval_data.text.str.split().to_frame()
distinct_words_count: 14084
Hafez_count: 63077
Saadi_count: 88560
.dataframe tbody tr th {
vertical-align: top;
.dataframe thead th {
text-align: right;
id | text | index | words | hafez_prob | saadi_prob | prediction_is_hafez | prediction | |
0 | 1 | ور بی تو بامداد کنم روز محشر است | 1 | [ور, بی, تو, بامداد, کنم, روز, محشر, است] | 3.001295e-26 | 7.121545e-24 | False | saadi |
1 | 2 | ساقی بیار جامی کز زهد توبه کردم | 2 | [ساقی, بیار, جامی, کز, زهد, توبه, کردم] | 2.353900e-23 | 1.252923e-25 | True | hafez |
2 | 3 | مرا هرآینه خاموش بودن اولیتر | 3 | [مرا, هرآینه, خاموش, بودن, اولیتر] | 3.377382e-22 | 2.224892e-20 | False | saadi |
3 | 4 | تو ندانی که چرا در تو کسی خیره بماند | 4 | [تو, ندانی, که, چرا, در, تو, کسی, خیره, بماند] | 4.951443e-25 | 6.114006e-23 | False | saadi |
4 | 5 | کاینان به دل ربودن مردم معینند | 5 | [کاینان, به, دل, ربودن, مردم, معینند] | 1.256054e-23 | 5.174989e-22 | False | saadi |
output = pd.DataFrame({
"id": eval_data['index'],
"label": eval_data['prediction'],
output.to_csv('output.csv', index=False)
.dataframe tbody tr th {
vertical-align: top;
.dataframe thead th {
text-align: right;
id | label | |
0 | 1 | saadi |
1 | 2 | hafez |
2 | 3 | saadi |
3 | 4 | saadi |
4 | 5 | saadi |
In my algorithm, each distinct word is considered a feature.
Bayesian probability consists of 4 parts:
- Prior
- Posterior
- Likelihood
- Evidence
In the equation above, we have:
- Prior: P(Poet)
- Likelihood: P(W0, W1, W2, ..., Wn|Poet)
- Evidence: P(W0, W1, W2, ..., Wn)
- Posterior: P(Poet|W0, W1, W2, ..., Wn)
In other words, Prior is the probability of each poet in general, this means how probable it is for a poem to be for a certain poet in general not considering any other data. In order to calculate the prior, for each poet, we divide the number of that poet's poems by the number of all given poems.
Likelihood is the probability of each word of a poem given the poet. In Naive Bayes, each feature is independent of others, so this is the multiplication of the probabilities of each word given the poet. This means how probable it is for a certain poet to use that word. To calculate this, we multiply the probabilities of each word given the poet. The probaility of each word given the poet is the number of times that word is used in that poet's works divided by the total number of words in that poet's work.
Evidence is the probabiliy of all words that we have in a given poem. We do not need to calculate this as it is the same for both poets and does not change the result of comparison. If we wanted to calculate this, we could multiply the probabilites of all words. The probability of each word is the number of its occurance divided by the count of all words.
Posterior is the probaility of a poet given the words in a poem. We use bayesian rule stated below to calculate this.
1. What is the problem if we only use precision to evaluate our model?
If we only use precision for model evaluation, we can get a 100 percent precision if we manage to correctly guess only one poem of the corresponding poet, and predict the other poet for all other given poems.
In other words if we are able to predict one of Hafez's poems correctly and assign it to Hafez and then assign all the other poems to Saadi, the precision for Hafez will be 100%.
2. Why isn't accuracy enough for evaluating the model?
If the majority of the data belongs to a specific class, accuracy will not be a good measure to evaluate our model. For instance if we want to predict if a person has cancer or not, the majority of people do not have cancer and we can simply predict that no one has cancer and we will get a high accuracy as we have detected almost every case correctly but the model is not good at all.
Having a word which only exists in one of the poet's work in the training data, the probaility of that word given the other poet will be zero and as we consider the multiplication of these probabilities, the result will be zero ignoring all other probabilities, so the given poet will not be assigned to this poet.
In order to fix this, I added a small alpha to the count of each word while calculating the corresponding probability. I also added distinct_count * alpha to denominator in order to have the sum of 1 for the new probabilities.
For instance the percentages before laplace is shown below in one case:
- Recall: 0.7213213213213213
- Precision: 0.7200239808153477
- Accuracy: 0.7771661081857348
After Laplace:
- Recall: 0.7645645645645646
- Precision: 0.755938242280285
- Accuracy: 0.8078027764480613
As you can see above, all the percentages have improved.
data_1 = pd.read_csv("./output.csv", encoding="utf-8")
data_2 = pd.read_csv("/Users/yasaman/Desktop/yasaman.csv", encoding="utf-8")
.dataframe tbody tr th {
vertical-align: top;
.dataframe thead th {
text-align: right;
id | label | |
0 | 1 | saadi |
1 | 2 | hafez |
2 | 3 | saadi |
3 | 4 | saadi |
4 | 5 | saadi |
.dataframe tbody tr th {
The text is interrupted here by simulation data:
=====
Calculated isomers (isolated molecules, 298.15 K, from a machine-learned potential, ±0.9 kJ/mol)

C8H13ClO2

isomer: ΔH relative to the lowest isomer listed (kJ/mol)
- CC(C)(C)[C@H]1COC(=O)[C@@H]1Cl: 0.0
- CC(C)(C)[C@H]1COC(=O)[C@H]1Cl: 8.7

C10H18OS2

- C=C[C@H](S/C=C/C(C)(C)C)[S@@](C)=O: 0.0
- C=C[C@H](S/C=C/C(C)(C)C)[S@](C)=O: 1.3
- C=C[C@H](S/C=C\C(C)(C)C)[S@](C)=O: 9.9
- C=C[C@H](S/C=C\C(C)(C)C)[S@@](C)=O: 11.9
=====
vertical-align: top;
.dataframe thead th {
text-align: right;
id | label | |
0 | 1 | saadi |
1 | 2 | hafez |
2 | 3 | saadi |
3 | 4 | saadi |
4 | 5 | saadi |
(data_1 == data_2)['label'].
.dataframe tbody tr th {
vertical-align: top;
.dataframe thead th {
text-align: right;
id | label | |
0 | True | True |
1 | True | True |
2 | True | True |
3 | True | True |
4 | True | True |
5 | True | True |
6 | True | True |
7 | True | True |
8 | True | True |
9 | True | True |
10 | True | True |
11 | True | True |
12 | True | True |
13 | True | True |
14 | True | True |
15 | True | True |
16 | True | True |
17 | True | True |
18 | True | True |
19 | True | True |
20 | True | True |
21 | True | True |
22 | True | True |
23 | True | True |
24 | True | True |
25 | True | True |
26 | True | True |
27 | True | True |
28 | True | True |
29 | True | True |
... | ... | ... |
1052 | True | True |
1053 | True | True |
1054 | True | True |
1055 | True | True |
1056 | True | True |
1057 | True | True |
1058 | True | True |
1059 | True | True |
1060 | True | True |
1061 | True | False |
1062 | True | True |
1063 | True | True |
1064 | True | True |
1065 | True | True |
1066 | True | True |
1067 | True | True |
1068 | True | True |
1069 | True | True |
1070 | True | True |
1071 | True | True |
1072 | True | True |
1073 | True | True |
1074 | True | True |
1075 | True | True |
1076 | True | True |
1077 | True | True |
1078 | True | True |
1079 | True | True |
1080 | True | True |
1081 | True | True |
1082 rows × 2 columns